The LAG function in Oracle SQL / PLSQL is an analytical function and helps us to query more than one row at a time without having self join on the table.
The LAG function returns the value from the rows prior in the table.
Syntax for the LAG Function in Oracle SQL / PLSQL is:
SELECT column(s)
,LAG (expression [,offset,default]) OVER ([PARTITION BY column(s) ORDER BY column(s)]
FROM table_name(s);
- ‘expression’ is an expression that can contain other built in Oracle SQL functions, but cannot contain any Oracle SQL analytical function.
- ‘offset’ is an optional value. It is a physical offset from the current records in a table, if omitted the default is 1.
- ‘default’ is also optional. It is the value that would be returned if the offset goes out of bounds of the table, if omitted default will be NULL.
Example 1:
Using LAG function to without PARTITION BY
Suppose we have a table named ‘orders as shown below:
25/01/2012 | 1001 | 10 |
26/01/2012 | 1001 | 20 |
27/01/2012 | 1002 | 28 |
28/01/2012 | 1002 | 30 |
29/01/2012 | 1001 | 32 |
30/01/2012 | 1003 | 45 |
If we write our query for LAG without PARTITION BY as:
1 | SELECT product_id |
2 | ,order_date |
3 | ,LAG(order_date,1) OVER ( ORDER BY order_date) AS Previous_Order_Date |
4 | FROM orders; |
We will get the following output:
1001 | 1/25/2012 | |
1001 | 1/26/2012 | 1/25/2012 |
1002 | 1/27/2012 | 1/26/2012 |
1002 | 1/28/2012 | 1/27/2012 |
1001 | 1/29/2012 | 1/28/2012 |
1003 | 1/30/2012 | 1/29/2012 |
Let’s analyze the fetched records for understanding the LAG Analytical function without PARTITION BY:
'''
One bond to hydrogen stretched or pressed, calculated positions (Å) and forces (eV/Å, ±0.009). Atoms in the order of the SMILES, hydrogens last

molecule                      bond     relaxed length (Å)  length (Å)  force on H, away from its neighbour (eV/Å)  energy above the relaxed shape (eV)
CN(C)C(=O)/C=C/[C@H](O)CCO    C6–H19   1.08                0.99        3.92                                        0.16
CS(=O)(=O)/C=C/C=C/C(=O)O     C1–H12   1.09                1.19        -2.71                                       0.16
CN(C)/C=C/C=C\c1ccc(C#N)cc1   C15–H29  1.08                0.99        3.91                                        0.16
O=C1[C@H](S)CC[C@H]1c1ccncc1  C7–H20   1.10                1.20        -2.50                                       0.15
O=C(O)CC[C@H](O)CF            C5–H14   1.09                1.42        -4.49                                       0.99
S/C=C/OCc1cccs1               C3–H13   1.09                1.41        -4.77                                       1.05
CC(=O)CBS                     C4–H10   1.09                0.96        6.38                                        0.37
C=C[C@H](O/C=C/CO)C(=O)O      O11–H21  0.97                1.06        -3.46                                       0.19

# CN(C)C(=O)/C=C/[C@H](O)CCO

atom x y z Fx Fy Fz
C1 -0.84 1.93 -2.55 0.01 0.00 0.04
N2 -1.66 1.68 -1.38 -0.01 0.01 -0.01
C3 -2.93 2.37 -1.37 0.03 0.01 -0.02
C4 -1.20 1.16 -0.20 0.03 -0.03 0.10
O5 -1.84 1.27 0.83 -0.03 0.02 -0.01
C6 0.09 0.42 -0.24 -1.31 1.44 3.20
C7 0.77 0.23 0.89 -0.02 0.02 0.05
C8 2.05 -0.56 0.98 -0.03 0.03 0.01
O9 2.47 -1.08 -0.26 -0.01 0.03 -0.01
C10 1.93 -1.65 2.05 0.02 0.01 0.01
C11 0.77 -2.59 1.84 0.00 -0.02 0.01
O12 0.96 -3.25 0.58 0.00 0.00 -0.01
H13 0.15 1.50 -2.43 0.01 -0.01 0.00
H14 -1.30 1.51 -3.44 -0.01 0.00 -0.02
H15 -0.72 3.01 -2.70 0.00 -0.01 0.00
H16 -2.80 3.44 -1.16 0.00 0.00 0.00
H17 -3.40 2.26 -2.34 -0.01 0.00 0.00
H18 -3.56 1.95 -0.59 -0.01 -0.01 0.02
H19 0.44 0.04 -1.09 1.36 -1.46 -3.38
H20 0.38 0.65 1.81 0.00 0.01 0.03
H21 2.84 0.13 1.30 0.00 -0.01 0.00
H22 1.99 -1.91 -0.38 -0.01 -0.02 -0.01
H23 2.86 -2.21 2.07 -0.01 0.00 0.00
H24 1.81 -1.18 3.03 0.00 0.00 0.00
H25 -0.17 -2.03 1.82 0.00 0.00 0.00
H26 0.72 -3.33 2.64 0.00 0.01 -0.01
H27 0.16 -3.73 0.36 0.00 0.00 0.00

# CS(=O)(=O)/C=C/C=C/C(=O)O

atom x y z Fx Fy Fz
C1 -2.77 1.05 -2.13 -0.65 -2.25 -0.69
S2 -1.01 1.20 -2.27 -0.01 -0.16 -0.01
O3 -0.65 0.83 -3.61 0.01 0.02 -0.02
O4 -0.63 2.47 -1.73 -0.02 0.04 0.01
C5 -0.42 -0.06 -1.20 -0.01 0.01 -0.01
C6 0.26 0.26 -0.10 0.01 0.02 -0.01
C7 0.84 -0.74 0.79 0.02 0.01 0.03
C8 1.53 -0.41 1.88 -0.02 0.03 -0.03
C9 2.09 -1.47 2.75 0.01 -0.03 0.00
O10 1.99 -2.66 2.56 -0.01 0.00 0.00
O11 2.76 -0.95 3.79 0.01 0.01 0.01
H12 -3.10 -0.05 -2.46 0.73 2.50 0.74
H13 -3.07 1.27 -1.11 -0.03 -0.08 0.00
H14 -3.18 1.79 -2.82 -0.03 -0.08 -0.03
H15 -0.59 -1.08 -1.53 0.00 0.01 0.00
H16 0.41 1.31 0.14 0.00 -0.01 0.00
H17 0.70 -1.78 0.55 0.00 -0.02 -0.01
H18 1.71 0.62 2.17 0.00 0.00 0.00
H19 3.10 -1.70 4.30 0.00 -0.01 0.00

# CN(C)/C=C/C=C\c1ccc(C#N)cc1

atom x y z Fx Fy Fz
C1 -2.59 -1.44 3.67 0.00 0.03 0.01
N2 -2.20 -1.11 2.32 0.02 -0.01 -0.01
C3 -2.68 0.16 1.83 -0.01 0.01 0.01
C4 -0.97 -1.53 1.90 0.02 0.02 -0.04
C5 -0.19 -0.96 0.94 -0.01 -0.01 0.02
C6 1.07 -1.55 0.57 0.00 0.00 0.00
C7 1.93 -1.15 -0.38 -0.01 0.01 0.00
C8 1.76 -0.05 -1.33 -0.10 0.04 -0.06
C9 0.52 0.26 -1.92 0.00 -0.01 0.01
C10 0.39 1.30 -2.82 0.02 -0.01 0.02
C11 1.51 2.07 -3.16 0.02 0.01 -0.02
'''
- 2nd, 3rd, 4th, 5th, and 6th record tells us the product_id, order_date and also the previous_order_date when a product was ordered, it doesn’t matter what product was order, what matters here is that on order was placed on a date.
- The 1st records tell us that before 1/25/2012 no product was ordered and hence NULL was returned as previous_order_date.
Example 2:
Using LAG function to with PARTITION BY
Suppose we have a table named ‘orders as shown below:
25/01/2012 | 1001 | 10 |
26/01/2012 | 1001 | 20 |
27/01/2012 | 1002 | 28 |
28/01/2012 | 1002 | 30 |
29/01/2012 | 1001 | 32 |
30/01/2012 | 1003 | 45 |
If we write our query for LAG with PARTITION BY as:
1 | SELECT product_id |
2 | ,order_date |
[numbers from a calculation, not part of this page]
~~~
Electron affinities of radicals, computed (isolated molecules, 298.15 K, from a machine-learned potential, ±0.4 kcal/mol)

{"radical": "CCCC([NH])CO", "anion": "CCCC([NH-])CO", "electron_affinity_kcal_per_mol": 35.4}
{"radical": "CN(C)CC(CN)C[O]", "anion": "CN(C)CC(CN)C[O-]", "electron_affinity_kcal_per_mol": 47.4}
{"radical": "CCCC(N)C[O]", "anion": "CCCC(N)C[O-]", "electron_affinity_kcal_per_mol": 47.8}

-----

Calculated positions (Å), relaxed molecules. Atoms in no particular order

Positions:
C1 -0.969 -0.211 -1.239
N2 1.198 0.685 -0.297
H3 1.111 3.682 0.877
C4 0.212 -1.454 0.535
H5 -1.035 -0.621 -2.245
H6 -2.212 -0.254 0.518
H7 -1.158 0.858 -1.290
H8 2.095 0.828 -0.722
H9 1.006 -2.187 0.649
H10 2.490 2.842 0.135
C11 0.747 1.613 0.581
H12 1.038 -1.012 -1.410
C13 1.685 2.760 0.862
H14 2.117 2.619 1.852
H15 -2.867 -1.247 -0.799
O16 -0.342 1.518 1.128
Br17 -0.989 -3.520 -1.043
C18 -1.150 -2.069 0.279
H19 -1.599 -2.544 1.143
H20 0.137 -0.862 1.449
C21 -1.954 -0.921 -0.307
C22 0.439 -0.504 -0.657

Bonds of each atom but hydrogen, with their lengths:
C1: H5 1.088, H7 1.087, C21 1.531, C22 1.551
N2: H8 1.003, C11 1.355, C22 1.456
C4: H9 1.087, C18 1.516, H20 1.092, C22 1.541
C11: N2 1.355, C13 1.508, O16 1.222
C13: H3 1.086, H10 1.088, C11 1.508, H14 1.089
O16: C11 1.222
Br17: C18 1.970
C18: C4 1.516, Br17 1.970, H19 1.083, C21 1.519
C21: C1 1.531, H6 1.092, H15 1.087, C18 1.519
C22: C1 1.551, N2 1.456, C4 1.541, H12 1.088

Double bond: C11=O16

C18 [C@@H]: H19, Br17, C4 clockwise seen from C21

SMILES: CC(=O)N[C@@H]1CC[C@@H](Br)C1

Atoms in the order of the SMILES: C13, C11, O16, N2, C22, C1, C21, C18, Br17, C4

---

Positions:
C1 0.407 -0.796 -2.607
O2 0.196 1.880 -0.242
C3 -0.035 0.859 0.576
F4 0.523 -0.569 2.863
C5 0.258 0.081 -1.397
F6 -0.629 0.903 3.927
F7 1.615 -0.679 -3.151
F8 -1.580 -0.384 2.490
F9 0.235 -2.073 -2.258
H10 -0.164 -1.321 0.312
O11 -0.229 1.263 1.845
N12 0.387 1.375 -1.525
F13 -0.492 -0.502 -3.541
C14 -0.015 -0.331 -0.071
C15 -0.479 0.295 2.776

Bonds of each atom but hydrogen, with their lengths:
C1: C5 1.502, F7 1.330, F9 1.335, F13 1.329
O2: C3 1.329, N12 1.392
C3: O2 1.329, O11 1.346, C14 1.355
F4: C15 1.326
C5: C1 1.502, N12 1.307, C14 1.415
F6: C15 1.310
F7: C1 1.330
F8: C15 1.325
F9: C1 1.335
O11: C3 1.346, C15 1.366
N12: O2 1.392, C5 1.307
F13: C1 1.329
C14: C3 1.355, C5 1.415, H10 1.072
C15: F4 1.326, F6 1.310, F8 1.325, O11 1.366

Aromatic bonds: O2:C3, O2:N12, C3:C14, C5:N12, C5:C14

SMILES: FC(F)(F)Oc1cc(C(F)(F)F)no1

Atoms in the order of the SMILES: F8, C15, F4, F6, O11, C3, C14, C5, C1, F9, F13, F7, N12, O2

---

Positions:
C1 -0.035 -1.063 -0.789
H2 -2.909 -1.452 0.726
Si3 -2.804 -0.605 -0.482
H4 1.482 0.036 -1.845
H5 -0.754 0.333 1.491
C6 -0.691 0.939 0.581
H7 2.120 0.309 2.423
C8 0.719 1.509 0.443
H9 2.723 0.874 0.043
H10 -1.405 1.756 0.699
H11 -3.775 0.504 -0.365
O12 1.988 -1.544 1.664
H13 0.976 2.107 1.319
C14 1.389 -0.526 -0.912
C15 -1.060 0.066 -0.625
C16 1.965 -0.343 1.541
H17 -0.090 -1.731 0.075
H18 -1.027 0.698 -1.523
H19 -0.271 -1.665 -1.668
H20 0.752 2.177 -0.420
C21 1.755 0.398 0.243
H22 2.097 -1.354 -0.956
H23 -3.146 -1.420 -1.666

Bonds of each atom but hydrogen, with their lengths:
C1: C14 1.527, C15 1.534, H17 1.094, H19 1.091
Si3: H2 1.479, H11 1.479, C15 1.874, H23 1.478
C6: H5 1.095, C8 1.527, H10 1.091, C15 1.534
C8: C6 1.527, H13 1.091, H20 1.092, C21 1.532
O12: C16 1.208
C14: C1 1.527, H4 1.093, C21 1.524, H22 1.090
C15: C1 1.534, Si3 1.874, C6 1.534, H18 1.099
~~~
-- end --
3 | ,LAG (order_date,1) OVER (PARTITION BY product_id ORDER BY order_date) AS PREVIOUS_Order_Date |
4 | FROM orders; |
We will get the following output:
1001 | 1/25/2012 | |
1001 | 1/26/2012 | 1/25/2012 |
1001 | 1/29/2012 | 1/26/2012 |
1002 | 1/27/2012 | |
1002 | 1/28/2012 | 1/27/2012 |
1003 | 1/30/2012 |
Let’s analyze the fetched records for understanding the LAG Analytical function with PARTITION BY:
- 2nd and 3rd record tells us that the product with product_id = 1001 was ordered on 01/29/2012 and previous order was placed on 01/26/2012 and then also an order was placed on 01/25/2012 but before 01/25/2012 no order was placed and hence NULL is returned.
- 4th and 5th record tells us that an order for product with product_id = 1002 was placed on 01/28/2012 and the previous order for the same was placed on 01/27/2012 and no previous order was placed.
- The 6th records tell us that before 1/30/2012 product with product_id = 1003 was not ordered and hence NULL was returned as previous_order_date.